Data:
'''
Crystal structure (computed, machine-learned potential, ±0.05 eV per atom)

MgEr4Ge4
Space group Pnma (No. 62), 36 atoms in the conventional cell
Cell: a = 7.072 Å, b = 14.472 Å, c = 7.587 Å
Er ×8 at 0.5072 0.4059 0.6821
Er ×8 at 0.8324 0.8737 0.6766
Mg ×4 at 0.6629 0.7500 0.0167
Ge ×4 at 0.5265 0.7500 0.5929
Ge ×8 at 0.6721 0.9644 0.9651
Ge ×4 at 0.7903 0.7500 0.3615
Volume 194.1 Å³ per formula unit, formation energy -8.18 eV per formula unit

* * *

Crystal structures (computed, ±5 kJ/mol per atom)

### Cu2H5BO6
Space group Pnma (No. 62), 56 atoms in the conventional cell
Cell: a = 9.382 Å, b = 5.851 Å, c = 8.548 Å
Cu ×8 at 0.7510 0.4981 0.9232; neighbours 4 O at 1.93–1.97 Å
B ×4 at 0.5141 0.7500 0.6675; neighbours 3 O at 1.35–1.38 Å
H ×8 at 0.5220 0.4235 0.6724; neighbours 1 O at 0.98 Å
H ×4 at 0.9519 0.2500 0.5082; neighbours 1 O at 0.98 Å
H ×4 at 0.8500 0.2500 0.7159; neighbours 1 O at 0.99 Å
H ×4 at 0.3490 0.7500 0.8815; neighbours 1 O at 0.97 Å
O ×4 at 0.6522 0.7500 0.0205; neighbours 1 H at 0.98 Å, 2 Cu at 1.93 Å
O ×4 at 0.8702 0.7500 0.8445; neighbours 1 B at 1.35 Å, 2 Cu at 1.97 Å
O ×4 at 0.3662 0.2500 0.6692; neighbours 1 H at 0.99 Å, 2 Cu at 1.97 Å
O ×4 at 0.8631 0.7500 0.5060; neighbours 1 H at 0.97 Å, 2 Cu at 1.94 Å
O ×8 at 0.5909 0.5494 0.6751; neighbours 1 H at 0.98 Å, 1 B at 1.38 Å
Volume 117.3 Å³ per formula unit, formation energy -1795 kJ/mol

### Ho15C19
Space group P4/mnc (No. 128), 68 atoms in the conventional cell
Cell: a = 8.058 Å, c = 15.301 Å
Ho ×8 at 0.7037 0.9071 0.5000; neighbours 6 C at 2.48–2.62 Å, 12 Ho at 3.45–3.67 Å
Ho ×16 at 0.7853 0.5982 0.6503; neighbours 8 C at 2.30–3.15 Å, 12 Ho at 3.33–4.69 Å
Ho ×4 at 0.0000 0.0000 0.3304; neighbours 10 C at 2.55–3.30 Å, 12 Ho at 3.61–3.68 Å
Ho ×2 at 0.5000 0.5000 0.5000; neighbours 6 C at 2.51–2.57 Å, 12 Ho at 3.35–3.67 Å
C ×8 at 0.6015 0.1975 0.5000; neighbours 6 Ho at 2.30–2.60 Å
C ×16 at 0.6973 0.9043 0.6711; neighbours 1 C at 1.34 Å, 6 Ho at 2.56–3.15 Å
C ×8 at 0.6506 0.8494 0.7500; neighbours 2 C at 1.34 Å, 6 Ho at 2.57–3.30 Å
C ×4 at 0.5000 0.5000 0.6638; neighbours 6 Ho at 2.44–2.55 Å
C ×2 at 0.5000 0.5000 0.0000; neighbours 6 Ho at 2.50–2.60 Å
Volume 496.7 Å³ per formula unit, formation energy -1589 kJ/mol

### GaN
Space group P1 (No. 1), 100 atoms in the conventional cell
Cell: a = 11.447 Å, b = 11.452 Å, c = 11.469 Å, α = 89.59 °, β = 88.07 °, γ = 84.81 °
Ga: neighbours 1 to 4 N at 1.83–2.38 Å, 0 to 1 Ga at 2.38–2.48 Å
N: neighbours 0 to 2 N at 1.10–1.40 Å, 0 to 4 Ga at 1.83–2.38 Å
Volume 29.9 Å³ per formula unit, formation energy 29 kJ/mol

### CNSO2F3
Space group P2_1/c (No. 14), 96 atoms in the conventional cell
Cell: a = 5.042 Å, b = 15.558 Å, c = 16.495 Å, β = 95.93 °
C ×4 at 0.5105 0.4081 0.6845; neighbours 1 O at 1.19 Å, 1 F at 1.32 Å, 1 N at 1.38 Å
C ×4 at 0.6526 0.6733 0.9117; neighbours 1 O at 1.19 Å, 1 F at 1.33 Å, 1 N at 1.38 Å
C ×4 at 0.0774 0.5396 0.7959; neighbours 1 O at 1.19 Å, 1 F at 1.33 Å, 1 N at 1.38 Å
S ×4 at 0.2043 0.6055 0.4298; neighbours 1 O at 1.40 Å, 1 N at 1.49 Å, 2 F at 1.52 Å
S ×4 at 0.0389 0.1529 0.8094; neighbours 1 O at 1.40 Å, 1 N at 1.49 Å, 2 F at 1.52 Å
S ×4 at 0.6114 0.1526 0.4696; neighbours 1 O at 1.40 Å, 1 N at 1.50 Å, 2 F at 1.52 Å
N ×4 at 0.5473 0.2990 0.0437; neighbours 1 C at 1.38 Å, 1 S at 1.50 Å
N ×4 at 0.7307 0.1272 0.1539; neighbours 1 C at 1.38 Å, 1 S at 1.49 Å
N ×4 at 0.1057 0.4252 0.2630; neighbours 1 C at 1.38 Å, 1 S at 1.49 Å
O ×4 at 0.2026 0.8106 0.5770; neighbours 1 S at 1.40 Å
'''

Task:
Give each line further up that contains "the".

Answer:
Space group Pnma (No. 62), 36 atoms in the conventional cell
Space group Pnma (No. 62), 56 atoms in the conventional cell
Space group P4/mnc (No. 128), 68 atoms in the conventional cell
Space group P1 (No. 1), 100 atoms in the conventional cell
Space group P2_1/c (No. 14), 96 atoms in the conventional cell